Unequal Health: Why your zip code trumps genetics when it comes to health

What determines how long you live?
It turns out that your zip code plays a key role.
The California Endowment reported in 2016 that people in communities with little or no access to preventative healthcare, healthy food options, safe parks, and good schools died an average of 15 years earlier than those with access. In fact, a growing body of national research shows that these social determinants—the conditions under which we live, work, and grow—have a bigger impact on our health than things like biology and behavior.
Over the past year, social determinants of health made headlines like never before, as news agencies reported the spread of COVID-19. People living in certain zip codes, largely in Black and Brown communities, from California to Texas to Wisconsin, saw nearly double the rate of deaths compared to other largely White communities. But health disparities like this have been with us for decades, data shows, and persist across all kinds of illnesses, including diabetes, cancer, heart disease, infant mortality, and too many more to name.
At Samuel Merritt University, students learn to recognize health disparities and to identify the social determinants of health that contribute to them. They also have the chance to work on the frontlines helping to address them.
“We take students literally into communities and provide evidence of healthcare disparities,” says Kate Shade, an associate professor in the College of Nursing, who places students in community-health settings—caring for the unhoused, working with older adults living in low-income housing, assisting students and their families at under-resourced schools, and more.
The training is more than a one-off college experience. It opens the door to a host of careers that students might not have considered before, Shade says. Many graduates end up choosing jobs in settings that allow them to connect with the communities they served as students.
One of those is Mark Block, ABSN ’11, who came out of retirement at 56 to fight COVID-19. He’s back at work part-time at the Valley Homeless Healthcare Program (VHHP), which serves about 7,000 unhoused people in Santa Clara County. Block is part of a team of nurse coordinators who oversee motels that have been taken over to care for homeless patients with COVID-19, backpack/street medicine teams that treat people living in encampments, and three mobile medical units.
“I went to nursing school at what was SMU’s San Francisco campus (relocated to San Mateo) and walked to some of my clinicals at San Francisco General. So, the homeless population was kind of front and center for me. That’s when I knew I wanted to serve an underserved population,” says Block, who remembers participating in a homeless count in San Francisco, and seeing homeless patients during his clinical rotations at SF General and the SF VA hospital.
Block enrolled in SMU’s 12-month Accelerated Bachelor of Science in Nursing (ABSN) program later in life, after selling his half of a printing business.
“Mark's work is so profound because it is literally out on the street, finding people and connecting them to resources,” says Associate Professor Loretta Camarano, who, like Shade, helps place students in community health settings. “It takes very special people to be able to do this work.”
30 shots of vaccine
On a recent day in mid-March, Block was in the “bullpen,” a makeshift office in an out-of-the-way wing of what was once the Hampton Inn on Old Tully Road in San Jose, coordinating nurses, psychologists, social workers, and pharmacists providing respite care for about 25 homeless people who have been discharged from various hospitals and are recovering from serious injury or illness, including COVID-19.
“If it was you or me, we would go home and continue to recover,” he explains. “But a homeless person doesn’t have a home to go to … so respite is a bridge for them.”
In the hotel lobby, a team arrives from another site to see if Block can use 30 leftover doses of vaccine.
“Hey, Mark,” says a tall man overseeing the distribution of the shots.
“You’re all set up and ready for action,” Block tells him with a gentle smile. Outside, a dozen or so homeless people spread themselves out six feet apart as they wait to go inside. Some are leaning against their walkers to fill out a health questionnaire.
“Just this week, we started going to encampments. Those are the hardest people to reach,” says Block, who spent years providing street medicine out of a backpack for VHHP.
The single-dose Johnson & Johnson vaccine has made things far easier. “If you give them a dose and want to find them four weeks later … that’s very challenging,” Block says.
Throughout his 10-year nursing career, Block has witnessed “every imaginable social determinant of health.”
Substance abuse is one. So is unreliable transportation. Both worsen one’s health outcomes disproportionately. Those don’t compare to the greatest threat though, lack of housing. “The average life expectancy of a homeless person is right around 50, so all homeless people are at risk of dying on the street,” Block explains.
“We like to say housing equals health,” he says. “While all the services and care are really important (medical, social, financial) it has to start with housing. It's so difficult to make progress in any of these areas without stable shelter.”
Black infants die at twice the rate
Soon-to-be double alumna Shante Myers, ELMSN-CM ’17, DNP ’21, first came face-to-face with social determinants of health and health disparities during her time at SMU.
“I had no idea about how bad the disparity was,” says Myers, a nurse care coordinator/case manager at Kaiser South Sacramento and Mercy General Hospital, recalling the day in her OB-GYN class at the Sacramento campus that she learned African American babies die at 2.5 times the rate of non-Hispanic White babies.
There’s a long list of social determinants that contribute to negative outcomes for babies and their mothers, Myers says: poor nutrition, job and housing insecurities, low socioeconomic status, discrimination and racism, lack of access to care—especially perinatal care. And while these factors affect other groups living in low-income zip codes, Black mothers, in particular, face discrimination, racism, and implicit bias, as well as anxiety and fear when it comes to navigating the healthcare system.
“I can relate to some of these women’s lived experiences, even though I don’t have kids,” says Myers, who is African American. “These women are inherently stressed just by living in their skin, experiencing daily microaggressions and, add to that, living in the current pandemic and racial unrest.”
That anxiety and distrust leads them to underutilized prenatal care services and, ultimately, to poorer maternal and infant outcomes, Myers says.
This spring, she’s partnered with Sacramento County’s Black Infant Health Program—which provides nutrition, breastfeeding, and stress management services—to study how Black mothers cope before, during, and after pregnancy.
Myers plans to share the results of her research with the idea that it will help to better identify the needs of mothers who may suffer from anxiety and connect them to resources such as primary care, mental health services, stress management, and perinatal care support.
“My hope is that this research will be informative for me and other like-minded colleagues and will shape my approach to care,” Myers says. “As a future nurse practitioner, I will be more on the lookout for signs of postpartum anxiety because I’ll better understand the negative impacts it has on both the mothers’ long-term health as well as the developmental health of their infants.”
Schools double as health centers
As a school nurse to more than 2,300 students at four K-8 schools in the Stockton Unified School District, Phuong Tran, ABSN ’13, says crime, poverty, and access to care are some of the social determinants affecting area students and their families.
About 36% of city residents have an income 150 percent below the poverty level, according to the 2020 U.S. Census Bureau. And in the wake of the Great Recession, about 29% of country residents had no health insurance, a figure that’s been reigned in to under 10% thanks in large part to the county’s adoption of the Affordable Care Act.
It’s tough, Tran says, because some students don’t have health insurance. Others worry about seeking care because they lack the proper legal status to live in the U.S.
As part of San Joaquin County’s effort to help children in the most impoverished areas, Tran reaches out to the families of students having a hard time at school and offers them help finding a mental health counselor, dental care, and other health and wellness services.
“I may be the only medical professional they see,” says Tran. “I’ve had students who haven't seen a dentist in a few years. I ask the parents, ‘How can I help you? How can we help your child?’”
Tran is also part of an effort to reduce obesity in a county where 29 percent of adults and 21 percent of fifth, seventh, and ninth graders fall into that category. At one school in 2019, Tran found that 62 percent of her seventh graders were overweight.
Multiple community health reports in recent years have highlighted Stockton’s healthy food deserts—zip codes with few or no grocery stores and easy access to unhealthy fast food—as contributing factors.
Obesity, of course, can lead to a lifetime of health issues, including diabetes and heart disease. So, when a child is found to be obese, Tran sends a letter home to parents and works with the family to come up with a fitness and meal plan. The district is also trying to help by giving out free fresh fruits and vegetables to families.
“We have great parent liaisons for each of our schools,” Tran says. “They coordinate with the food banks and other nonprofit organizations to come out to the school sites and hand out boxes of fresh produce and fruit to the parents one to two times a month.”
**Geometry (calculated, isolated molecules, Å, at the energy minimum)**

CC(=O)[C@@H]1C[C@@H]1C(=O)[C@H]1CCC[C@@H](OC(F)(F)F)N1, C12H16F3NO3

35
CC(=O)[C@@H]1C[C@@H]1C(=O)[C@H]1CCC[C@@H](OC(F)(F)F)N1 C12H16F3NO3
C 1.705 0.863 -3.996
C 1.192 0.636 -2.603
O 1.453 -0.366 -1.970
C 0.306 1.707 -2.039
C 0.870 2.984 -1.482
C 0.276 1.965 -0.557
C 1.236 1.197 0.302
O 2.412 1.480 0.367
C 0.668 0.068 1.141
C 0.261 0.607 2.510
C -0.354 -0.513 3.339
C -1.517 -1.144 2.586
C -1.068 -1.609 1.220
O -2.245 -2.055 0.518
C -2.082 -3.118 -0.272
F -1.091 -2.956 -1.162
F -3.205 -3.326 -0.935
F -1.791 -4.233 0.412
N -0.488 -0.522 0.471
H 0.867 1.009 -4.678
H 2.305 0.018 -4.317
H 2.299 1.777 -4.017
H -0.638 1.795 -2.564
H 1.946 3.072 -1.423
H 0.327 3.897 -1.670
H -0.704 2.119 -0.130
H 1.491 -0.646 1.279
H -0.470 1.409 2.376
H 1.139 1.026 3.001
H 0.409 -1.270 3.541
H -0.693 -0.137 4.304
H -1.932 -1.993 3.128
H -2.314 -0.414 2.436
H -0.390 -2.468 1.319
H -0.181 -0.861 -0.435

Rotational constants (GHz): 0.506, 0.262, 0.194

CCC(=O)N(C)C[Si](C)(C)C, C8H19NOSi

30
CCC(=O)N(C)C[Si](C)(C)C C8H19NOSi
C 3.263 -1.856 1.609
C 2.789 -0.777 0.652
C 1.362 -0.353 0.955
O 0.712 -0.890 1.843
N 0.832 0.641 0.194
C 1.587 1.403 -0.778
C -0.498 1.146 0.543
Si -1.883 0.287 -0.415
C -3.506 1.042 0.121
C -1.847 -1.539 -0.057
C -1.625 0.572 -2.247
H 2.620 -2.731 1.551
H 3.232 -1.500 2.636
H 4.283 -2.152 1.371
H 3.441 0.097 0.705
H 2.842 -1.134 -0.379
H 2.354 0.793 -1.242
H 2.058 2.281 -0.327
H 0.913 1.743 -1.562
H -0.650 0.991 1.612
H -0.508 2.224 0.362
H -3.539 2.112 -0.087
H -4.341 0.577 -0.404
H -3.670 0.903 1.191
H -2.645 -2.057 -0.593
H -1.961 -1.729 1.010
H -0.895 -1.974 -0.360
H -1.603 1.635 -2.493
H -0.688 0.127 -2.586
H -2.431 0.116 -2.825

Rotational constants (GHz): 1.615, 0.528, 0.473

* * *

Calculated conformers (gas phase, atoms numbered as in the SMILES, hydrogens last, ±0.1 kcal/mol)

**COC(CCO)(COC(F)(F)F)OC**

{"conformer": "1", "shape": "C1-O2-C3-C4 -56°; O2-C3-C4-C5 -174°; C3-C4-C5-O6 81°; C4-C5-O6-H22 -83°; O2-C3-C7-O8 -166°; hydrogen bond O6-H···O8 2.02 Å", "relative_energy_kcal_per_mol": 0.00}
{"conformer": "2", "shape": "C1-O2-C3-C4 -178°; O2-C3-C4-C5 179°; C3-C4-C5-O6 -61°; C4-C5-O6-H22 51°; O2-C3-C7-O8 -68°; hydrogen bond O6-H···O13 2.08 Å", "relative_energy_kcal_per_mol": 1.66}
{"conformer": "3", "shape": "C1-O2-C3-C4 -65°; O2-C3-C4-C5 -56°; C3-C4-C5-O6 62°; C4-C5-O6-H22 -53°; O2-C3-C7-O8 -53°; hydrogen bond O6-H···O2 2.09 Å", "relative_energy_kcal_per_mol": 1.80}
{"conformer": "4", "shape": "C1-O2-C3-C4 48°; O2-C3-C4-C5 60°; C3-C4-C5-O6 77°; C4-C5-O6-H22 -51°; O2-C3-C7-O8 -173°; hydrogen bond O6-H···O13 2.02 Å", "relative_energy_kcal_per_mol": 2.14}
{"conformer": "5", "shape": "C1-O2-C3-C4 70°; O2-C3-C4-C5 60°; C3-C4-C5-O6 -67°; C4-C5-O6-H22 58°; O2-C3-C7-O8 -44°; hydrogen bond O6-H···O2 2.10 Å", "relative_energy_kcal_per_mol": 2.17}

**COC(CCO)(OC)C(C)C**

{"conformer": "1", "shape": "C1-O2-C3-C4 56°; O2-C3-C4-C5 -97°; C3-C4-C5-O6 -74°; C4-C5-O6-H19 60°; O2-C3-O7-C8 -56°; hydrogen bond O6-H···O7 2.01 Å", "relative_energy_kcal_per_mol": 0.00}
{"conformer": "2", "shape": "C1-O2-C3-C4 175°; O2-C3-C4-C5 -23°; C3-C4-C5-O6 74°; C4-C5-O6-H19 -60°; O2-C3-O7-C8 61°; hydrogen bond O6-H···O2 2.02 Å", "relative_energy_kcal_per_mol": 2.63}
{"conformer": "3", "shape": "C1-O2-C3-C4 -51°; O2-C3-C4-C5 -175°; C3-C4-C5-O6 -67°; C4-C5-O6-H19 36°; O2-C3-O7-C8 44°; hydrogen bond O6-H···O7 1.93 Å", "relative_energy_kcal_per_mol": 2.79}
Back to the piece.
Kind of nursing we need
Tran is among a sizable number of SMU students who end up falling in love with community nursing, after a community placement while in school.
“My community health clinical was with Dr. Camarano. We saw the same students every week and we’d do a lesson plan for these children,” Tran says, referring to children at Maryce Freelen Place, an affordable housing development in Mountain View. “We’d teach them how to hand wash. Another week, we taught them about nutrition and showed them things like the difference in caloric intake between a piece of cheese and a bag of chips. Physical activity was the focus of another week. It’s 100 percent of what I do in my job now.”
Each year, hundreds of SMU nursing students are placed into housing developments, schools, health and social service agencies, and even criminal justice settings, where they spend 10 to 15 weeks getting to know community members. The students work with the community to identify and address health concerns and to provide information and resources. The goal, Shade says, is for soon-to-be nurses to see and experience health disparities and the social determinants that contribute to them for themselves.
Recently, Camarano’s students led a virtual group exercise session for senior residents at an affordable housing complex. One student called out each exercise. A second demonstrated each move. And a third translated directions from English to Mandarin for some of the participants. Exercise is just one way to prevent things like obesity and heart disease, Camarano explains.
This spring, about 20 of Shade’s students provided health education to families in East Bay Head Start programs. As part of the students’ clinical work, they created a map of where City of Richmond families live in relation to nearby petroleum refineries and were able to see how higher rates of asthma correlated with their proximity—not a big surprise since environmental exposures are a known social determinant of health, Shade says.
Instead of focusing solely on genetic or behavioral risks, research tells us that we need to also, and maybe most importantly, think about where a person lives, their zip code, says Shade. “In other words, it's important for nursing students to focus on communities rather than just the individual because that’s where we begin to see patterns that we can devise strategies to address.”
“It's not just about labeling community members with a diagnosis and giving them a prescription … and saying, ‘You're done,’” she says. “It's about asking, ‘How can we prevent this from occurring in the first place? And, ‘How can we address it?’ It’s about finding solutions. That’s what community-public health nursing is.”